Wednesday, June 01, 2016

Dear Facebook, I Think It's Time We Took a Break

Dear Facebook,

I know we've had our troubles in the past, especially you kicking me out of your life for a 72 hour probationary period.  However, thankfully, in those 72 hours without you it gave me time to pause, think, and reflect upon our relationship.

You see, while I love interacting online with my friends, engaging in conversation, and provoking new thought and emotions in others, in the end I find that about 90% of my time spent with you is ultimately wasted.  I've been conditioned to automatically click on my Facebook App icon if I see there's a new notification, only to realize it's a picture or a comment that neither advances nor genuinely improves my life.  When I hear that "ding" on my phone my heart has palpitations, thinking it may be something of genuine intellectual interest, only to see it's another, of increasingly common, articles about refugees raping their "Refugees Welcome" hosts or Donald Trump p'wnding the media.  And instead of going to bed at a reasonable hour, you keep me up at night in the vain hopes you might just say something useful, inspiring, or intelligent to me...and you just don't.  When I add it up, I waste a full 2 hours a day with you that is just unrewarding.

Also, to be honest, you're just a bit too controlling.  When I'm having a private conversation with friends about sensitive political topics, you seem to think you have the authority to come in and ban me out of your life because of my views.  And I fear it isn't even my views as much as it is my language, which makes you even more invasive and tyrannical!  My use of the word "faggot" (which I can only surmise is why you wanted to not see me for those ponderous 72 hours, but you won't tell me) wasn't a slander against gays (of which you KNOW I'm pro-gay and pro-gay marriage), as much as it was leftist faggoty pussies that are destroying our nation.  And my BFF Chris?  You banned him too for equally unknown reasons!  Of course, I know I'm under your house and your rules, and you can make up whatever rules you want, but I just thought you were more progressive and open-minded than that, especially for somebody from San Francisco. 

Considering all this, I agree with you.  I think we do need a break. But unlike your 72 hour probation period, I don't want to see you for 2 weeks.  I miss my real friends in the real world.  I want it to be like the 80's again where we met in meatspace, played baseball, had lunch, and biked all over town.  I want to find myself again so I don't lose myself to a digital world of kitty pics, Daily Mail tabloid articles, and Donald Trump hashtags.  I want to go and fish and ride my motorcycle and live life.  And truthfully, I want to end my addiction to clicking on the Facebook app everytime I hear a "ding" or see a notification.

I know this may be hard for you...and heaven help you if millions of other people were to do the same thing.  Because, unlike "boycotting big oil for one day" if millions of people didn't check into Facebook for two weeks, that might actually have an effect...but I think we both need more than 72 hours off to find ourselves.  Me, so I'm not wasting the two hours a day on unrewarding clickbait...and you so you can realize that expending shareholder resources lording over and snooping in on people's conversations probably isn't a good idea.

I'll only be calling when I need to post articles I've written or post a new episode on my podcast.  Until then....


Aaron Clarey
Amazon Affiliate


  1. I stopped FB and have no regrets

  2. I deleted my facebook account 4 years ago. I'm not on any "social media". It's the wave of the future.

  3. J Tetreault10:43 AM

    Same as Kurt. I've quit Facebook and all the other social media sites.

  4. Anonymous11:52 AM

    Good for you man, I find that people who say they use facebook to "keep up with friends". I think this is total bs. If someone actually means something to you in your life you'll give them a call. Not look at their fake life that they portray on facebook. Props, welcome to the club. Millenial with no social media here, best decision I could have made, instantly weeds out useless people from my life.

  5. Anonymous1:49 PM

    old white guy says.......I have never knowingly used facebook and avoid it like the plague.

  6. There are other options. is a new, conservative-friendly social network with a commitment to freedom of speech.

    All the good things about Facebook, none of the bull or censorship.

  7. Anonymous3:56 PM

    First of all, I don't have many friends. I am old and computer literate whilst most of my peers can't even use a cel phone. I don't have kids so I can't vicariously enjoy this shit.

    Further, I agree there's not much there to begin with ... pet and baby pictures and the occasional Bernie promo.

    I do use FB for one thing only ... for ease of log in to other sites that use the post feature on their comments section. I post nothing on FB. I also have a twitter account in order to get a few other perspectives on the political circus that is America.

  8. Anonymous3:57 PM

    First of all, I don't have many friends. I am old and computer literate whilst most of my peers can't even use a cel phone or have already died .... I don't have kids so I can't vicariously enjoy this shit.

    Further, I agree there's not much there to begin with ... pet and baby pictures and the occasional Bernie promo.

    I do use FB for one thing only ... for ease of log in to other sites that use the post feature on their comments section. I post nothing on FB. I also have a twitter account in order to get a few other perspectives on the political circus that is America.

  9. Bob Smithers4:09 PM

    I only created a Faceplant account, to be able to post commentary on Fb ID logins. Otherwise, its invasive nature, its leftwing slant, and its "like, like, like" schoolgirl type of language that is only permitted, leaves me gagging at the FB world.

  10. Robert of Ottawa4:45 PM

    What is this "Facebook" I hear of?

  11. Anonymous11:39 PM

    I'm waiting for the trigger to short FB stock. Just a matter of time.

  12. Jim Scrummy3:31 AM

/*
**Calculated reaction energies (gas phase, 298.15 K, machine-learned potential, ±0.02 eV)**

reaction	reaction enthalpy (eV)	ΔG (eV)	log10 K
CC(=O)C=[N+]=[N-] + C (methane) -> CC=O (acetaldehyde) + CC=[N+]=[N-]	0.741	0.618	-10.4
CC(=O)C=[N+]=[N-] + O (water) -> CC(O)(O)C=[N+]=[N-]	0.143	0.639	-10.8
CC(=O)C=[N+]=[N-] + CN (methylamine) -> CN=C(C)C=[N+]=[N-] + O (water)	0.024	0.086	-1.5
CC(=O)C=[N+]=[N-] + C#N (hydrogen cyanide) -> CC(O)(C#N)C=[N+]=[N-]	-0.024	0.450	-7.6

* * *

# Calculated isomers (gas phase, 298.15 K)

## C18H26N4OS (±0.3 kcal/mol)

| isomer | relative enthalpy (kcal/mol) |
| --- | --- |
| S[C@H]1NC[C@]2(COC3CC3)CCCC[C@@]2(/C=C/c2cncnc2)N1 | 0.0 |
| S[C@H]1NC[C@@]2(COC3CC3)CCCC[C@]2(/C=C/c2cncnc2)N1 | 0.5 |
| S[C@H]1NC[C@]2(COC3CC3)CCCC[C@]2(/C=C/c2cncnc2)N1 | 1.7 |
| S[C@H]1NC[C@]2(COC3CC3)CCCC[C@@]2(/C=C\c2cncnc2)N1 | 3.3 |

## C4H8FOP (±0.3 kcal/mol)

| isomer | relative enthalpy (kcal/mol) |
| --- | --- |
| CP(C)CC(=O)F | 0.0 |
| CP(C)[C@H]1O[C@@H]1F | 38.4 |

## C8H12 (±0.18 kcal/mol)

| isomer | relative enthalpy (kcal/mol) |
| --- | --- |
| C=C(C)/C=C/C1CC1 | 0.0 |
| C=C(C)/C=C\C1CC1 | 2.6 |

## C7H12NO3P (±0.2 kcal/mol)

| isomer | relative enthalpy (kcal/mol) |
| --- | --- |
| CC(=O)O[C@H]1NC(=O)[C@@H]1P(C)C | 0.0 |
| CC(=O)O[C@H]1NC(=O)[C@H]1P(C)C | 0.4 |

## C8H11ClS (±0.2 kcal/mol)

| isomer | relative enthalpy (kcal/mol) |
| --- | --- |
| C=CC/C=C\S[C@H](Cl)C=C | 0.0 |
| C=CC/C=C/S[C@H](Cl)C=C | 0.1 |

## C6H11N3O2 (±0.5 kcal/mol)

| isomer | relative enthalpy (kcal/mol) |
| --- | --- |
| CC(=O)NC/C=N/CC(N)=O | 0.0 |
| CN(/C=C/C(N)=O)CC(N)=O | 1.2 |

## C10H16O2 (±0.2 kcal/mol)

| isomer | relative enthalpy (kcal/mol) |
| --- | --- |
| C#C[C@H]1CC[C@@H](OC)[C@H](OC)C1 | 0.0 |
| C#C[C@H]1CC[C@H](OC)[C@@H](OC)C1 | 0.3 |
| C#C[C@H]1CC[C@H](OC)[C@H](OC)C1 | 0.3 |
| C#C[C@H]1CC[C@@H](OC)[C@@H](OC)C1 | 0.8 |

## C16H16N2O3S (±0.3 kcal/mol)

| isomer | relative enthalpy (kcal/mol) |
| --- | --- |
| C#Cc1sc(CCO)cc1/C=C/c1cnc([C@H](O)OC)cn1 | 0.0 |
| C#Cc1sc(CCO)cc1/C=C\c1cnc([C@H](O)OC)cn1 | 2.7 |

* * *

## Reaction energies (calculated, gas phase, 298.15 K, ±0.03 eV)

reaction	reaction enthalpy (eV)
C#Cc1ccc2c(SC)c[nH]c2c1 + ClCl → C#Cc1ccc2c(SCCl)c[nH]c2c1 + Cl	-1.210
C#Cc1ccc2c(SC)c[nH]c2c1 + OO → C#Cc1ccc2c(S(C)=O)c[nH]c2c1 + O	-2.167
O=C(O)c1ncccc1O + O[N+](=O)[O-] → O=C(O)c1nc([N+](=O)[O-])ccc1O + O	-1.189
O=C(O)c1ncccc1O + ClCl → O=C(O)c1nc(Cl)ccc1O + Cl	-1.260
*/
The piece goes on here.

    Never bookfaced and never will.

  13. Faithless Cynic8:16 AM

    Not on Facebook but I have an amusing Facebook story. A female co-worker was heard saying the following:

    " My Facebook friends think I should keep taking my anti depressants"

    Anti depressants are powerful drugs with odd and sometimes permanent side effects. Many active shooters are later found to be on these meds. This dumb bitch is taking medical advice from folks posting from Mom's basement.

    Oh Yeah, I almost forgot. She was lovely but BATSHIT CRAZY. Who would have thought?

  14. Another reason to not do faceberg; To them you are the ''product'': Your name, location, approximate income, tastes, ect. ect., bundled up and sold for marketing purposes. Something even more odious, even stuff you don't willingly ''share'' is being vacuumed up for their purposes: Your phone's GPS data, for example, the contents of your phone number and email lists and the contents of any other folder on your phone, such as your photos and videos.
    But here's one that will really bother you; The microphone of your phone is also activated, that's right, Zuck and company are eavesdropping on what you ''dumb fucks'' (yes, those are the exact words he uses to describe faceberg users) are saying, even if you would rather they not do that.
    BTW, I don't know about Minnesota, but in many states (such as, for example, Florida) that is blatantly illegal. Video without audio is pretty much free to record at will, but audio requires consent - that's how Hulk Hogan was able to bodyslam Gawker Media.
    Will Zuck be arrested for committing a felony? I'd like to see someone do just that next time he visits Disney World.
